When I was 12 years old, my aunt visiting from America, gave me a doll. I thought why she'd give me a doll... I am a big girl now and don't play with them anymore...
I called her Dada for some or other reason I am not sure of. She was very pretty, unlike any doll I've ever seen. She had a face like a normal doll, with a sweet smile and dimples but her body was mostly light blue with rainbow colours on her arms and legs, and a beautiful blue and pink dress. She had blue hair made of long strands of wool that was in a high pony tail on top of her head. Perhaps some of you will recognise this doll, I think she was called Rainbow Bright. I Googled Rainbow Bright dolls, and these dolls do not look exactly like Dada (she was far more pretty than the images on the net), but similar.
She was not bought in South Africa, this I know, she came from America. What freaked me out a bit was that when I loosened her hair, there was this very big bald spot on her head; the hair was only 'around' her head, so if you fastened her hair, you could not see the bald spot.
Because Dada was pretty, I made her sit on my vanity table so everyone could see her when entering my room.
One day while I was doing exercises in my room I looked at Dada. She was sitting on the left side of the table. I looked away for a couple of minutes. When I looked at her again, I could swear she'd moved. She was now sitting in the middle of the table. Perhaps my imagination? I was very sure at the time...
I started to feel uncomfortable when I was in my room. It always felt as if Dada was looking at me. It fascinated me how her eyes almost looked alive sometimes, with that knowing grin, as if she knows something I don't. Sounds ridiculous, I know, perhaps the overactive imagination of a child...
One day my best friend, Liezl, came for a visit. We were sitting on my bed, busy talking, when all of a sudden Liezl jumped on the bed with a scream, pointing with her finger towards Dada. I asked her what the heck's wrong, and she screamed that the doll on the table just moved her eyes! She was speechless for about a minute or two after leaving my room, white in the face, and after calming down a bit, she told me that while we were sitting on the bed, she looked directly at Dada, and Dada blinked her eyes. I tried to find a rational explanation for this episode, thinking that this could not be true, but Liezl insisted that it was TRUE! She did not want to go into my room again, telling me that doll is evil. She asked me if I haven't yet realised what a evil face this doll has. I went into my room, took Dada and looked at her. The smile I always thought was so cute, now looked like an evil grin to me! I threw her inside my closet and closed the door very fast, all of a sudden very scared.
From then on I would take her out of the closet in the day time and make her sit on the table, but when I go to sleep, I would put her back inside the closet with the door ALWAYS closed, I would make sure of that. Some mornings when I woke, I would find my closet door open... But I never dwelt on that thought though, I didn't want to.
Until one night I had a very disturbing dream about Dada. It was as if she came to 'visit' me in this dream, it was so real. I was sitting in my room and heard a knock on my door. When I opened it there stood Dada with a very big butcher's knife in her hand, giving me that evil smile. I made a run for it and she followed me, knife in hand.
That was it, when I woke I took her out of my (open) closet, and locked her inside the garage... Yes, I did not have the heart to throw her away! Possibly because I am still sceptic to this day about her.
The text is interrupted here by a table of results:
~~~
## Isostructural Sr2LBiO6, L = Sc, Ti, Cr and Ni, Fm-3m (No. 225) (calculated, ±3 kJ/mol per atom)

- Sr2ScBiO6: a 8.190 Å, formation energy -2606 kJ/mol
- Sr2TiBiO6: a 8.181 Å, formation energy -2487 kJ/mol
- Sr2CrBiO6: a 8.009 Å, formation energy -2183 kJ/mol
- Sr2NiBiO6: a 7.952 Å, formation energy -1825 kJ/mol

-----

Reaction energies between solids at 0 K (calculated, machine-learned potential)

3 K2Te + La2Se3 ⟶ 3 K2Se + La2Te3   1.52 ± 0.4 eV
2 Lu2O3 + 3 ZrI4 ⟶ 4 LuI3 + 3 ZrO2   -2.08 ± 0.4 eV
~~~
The text goes on here.
Years later I found her again when my father was looking for something in the garage, and I gave her to my own daughter. I made her sit on the drawer in my daughter's room. Of course I still wondered about what happened long ago and sometimes actually laughed at myself when I saw her, wondering if she is still 'alive'... ΖΒΊ
One day when I got rid of a few toys in my daughter's room, I put Dada in the bag with the rest of the toys and gave her to the Hospice. Sometimes I wonder if she is still out there somewhere.
Unrelated to the page above, a data listing:
=====
Crystal structure (computed, ±0.7 kcal/mol per atom)

### MgMn6O10F2
Space group P1 (No. 1), 19 atoms in the conventional cell
Cell: a = 2.871 Å, b = 4.928 Å, c = 13.818 Å, α = 87.44 °, β = 88.82 °, γ = 89.39 °
Mg ×1; neighbours 6 O at 1.95–2.08 Å
Mn ×1; neighbours 6 O at 1.89–2.62 Å
Mn ×1; neighbours 5 O at 1.90–2.17 Å, 1 F at 2.33 Å
Mn ×1; neighbours 4 O at 1.84–1.89 Å, 2 F at 1.98 Å
Mn ×1; neighbours 4 O at 1.86–2.23 Å, 2 F at 1.89–2.09 Å
Mn ×1; neighbours 6 O at 1.85–2.11 Å
Mn ×1; neighbours 5 O at 1.88–2.34 Å, 1 F at 2.32 Å
O ×1; neighbours 3 Mn at 1.86–1.90 Å
O ×1; neighbours 3 Mn at 1.84–2.11 Å
O ×1; neighbours 3 Mn at 1.89–2.34 Å, 1 Mg at 1.95 Å
O ×1; neighbours 3 Mn at 1.90–2.23 Å, 2 Mg at 2.07 Å
O ×1; neighbours 3 Mn at 1.88–1.89 Å
O ×1; neighbours 3 Mn at 1.85–2.17 Å
O ×1; neighbours 3 Mn at 1.88–1.94 Å
O ×1; neighbours 3 Mn at 1.97–2.62 Å, 2 Mg at 2.06–2.08 Å
O ×1; neighbours 3 Mn at 1.91–1.99 Å, 1 Mg at 1.97 Å
O ×1; neighbours 3 Mn at 1.85–1.90 Å
F ×1; neighbours 3 Mn at 1.89–2.33 Å
F ×1; neighbours 3 Mn at 1.98–2.32 Å
Volume 195.3 Å³ per formula unit, formation energy -916 kcal/mol


Crystal structures (computed, from a machine-learned potential, ±1.2 kcal/mol per atom)

### Mg3Co2Ge3O12
Space group Ia-3d (No. 230), 160 atoms in the conventional cell
Cell: a = 11.672 Å
Mg ×24 at 0.6250 0.0000 0.2500; neighbours 8 O at 2.21–2.33 Å
Co ×16 at 0.2500 0.2500 0.2500; neighbours 6 O at 1.90 Å
Ge ×24 at 0.7500 0.1250 0.0000; neighbours 4 O at 1.75 Å
O ×96 at 0.5990 0.1957 0.2233; neighbours 1 Ge at 1.75 Å, 1 Co at 1.90 Å, 2 Mg at 2.21–2.33 Å
Volume 198.8 Å³ per formula unit, formation energy −985 kcal/mol
Same arrangement of atoms: Mg3Ti2Si3O12, Pr3Sc2Fe3O12, Li3Fe2P3O12, Li3Fe2Ge3O12

### Mn3Co4Ge6
Space group Cm (No. 8), 26 atoms in the conventional cell
Cell: a = 5.072 Å, b = 8.697 Å, c = 7.837 Å, β = 90.02 °
Mn ×2 at 0.4973 0.5000 0.9977; neighbours 8 Ge at 2.63–2.93 Å, 8 Co at 3.06–3.38 Å, 4 Mn at 3.17 Å
Mn ×4 at 0.7498 0.2503 0.7520; neighbours 6 Ge at 2.49–2.61 Å, 2 Co at 2.51 Å, 4 Mn at 2.54–3.17 Å
Co ×2 at 0.9988 0.5000 0.7518; neighbours 6 Ge at 2.47–2.63 Å, 6 Mn at 2.51–3.19 Å
Co ×4 at 0.7334 0.2681 0.2493; neighbours 6 Ge at 2.39–2.77 Å, 4 Co at 2.54–2.56 Å, 2 Mn at 3.06–3.33 Å
Co ×2 at 0.0366 0.5000 0.2507; neighbours 6 Ge at 2.39–2.80 Å, 4 Co at 2.54 Å, 2 Mn at 3.07–3.38 Å
Ge ×4 at 0.0002 0.3346 0.0088; neighbours 4 Co at 2.39–2.47 Å, 5 Mn at 2.49–2.93 Å, 1 Ge at 2.88 Å
Ge ×2 at 0.4992 0.5000 0.6622; neighbours 1 Ge at 2.57 Å, 5 Mn at 2.61–2.63 Å, 2 Co at 2.63 Å
Ge ×2 at 0.4990 0.5000 0.3340; neighbours 6 Co at 2.43–2.80 Å, 1 Ge at 2.57 Å, 1 Mn at 2.64 Å
Ge ×4 at 0.0008 0.3338 0.4918; neighbours 4 Co at 2.39–2.50 Å, 2 Mn at 2.51 Å
Volume 172.8 Å³ per formula unit, formation energy −54 kcal/mol

### Mn4CoNi3Ge4
Space group Pm (No. 6), 12 atoms in the conventional cell
Cell: a = 6.048 Å, b = 3.703 Å, c = 7.066 Å, β = 90.14 °
Mn ×1 at 0.5294 0.5000 0.3211; neighbours 5 Ge at 2.56–2.64 Å, 1 Co at 2.78 Å, 5 Ni at 2.82–2.89 Å, 6 Mn at 3.16–3.70 Å
Mn ×1 at 0.0305 0.5000 0.1786; neighbours 5 Ge at 2.57–2.64 Å, 5 Ni at 2.78–2.82 Å, 1 Co at 2.86 Å, 6 Mn at 3.16–3.70 Å
Mn ×1 at 0.4715 0.0000 0.6795; neighbours 5 Ge at 2.56–2.63 Å, 4 Ni at 2.79–2.88 Å, 2 Co at 2.82 Å, 6 Mn at 3.16–3.70 Å
Mn ×1 at 0.9694 0.0000 0.8202; neighbours 5 Ge at 2.56–2.63 Å, 4 Ni at 2.78–2.87 Å, 2 Co at 2.82 Å, 6 Mn at 3.16–3.70 Å
Co ×1 at 0.6469 0.5000 0.9407; neighbours 4 Ge at 2.32–2.37 Å, 2 Ni at 2.70 Å, 6 Mn at 2.78–2.86 Å
=====
To this day I couldn't help but wonder, was she only a normal doll, or not. What do you think?